Your Guide to Living Out Acts 2:42 Easily
Jen Ervig

Your Guide to Living Out Acts 2:42 Easily


I don’t know about you, but when it comes to doing well in life, I like good, easy, practical suggestions. If you heard Pastor Aaron’s message on March 14 about how we can be contributors during our What’s Next series, you heard him talk a lot about Acts 2:42. His message was SO good, and if you haven’t heard it yet, you can get it here. It was so good, I knew I wanted to write a blog post just on Acts 2:42. I wanted to get to the solid, practical way we can live that out.


This verse states, “They devoted themselves to the apostles’ teaching and to fellowship, to the breaking of bread and to prayer”. So, what’s the no-nonsense simple answer to obeying Acts 2:42 in a simple way? That’s easy: church attendance, groups, friendship and prayer. Truly, there’s many more ways to obey that text, but I’m here to help ya out. 😉


Church Attendance


The first part of that verse says they devoted themselves to the apostles’ (or in our case, pastors’) teaching and to fellowship. We are so blessed at The Grove to have some of the best teachers! They are unashamed of the gospel and will teach it passionately with a good mix of entertainment, aha moments of historical facts you never knew as well as gut wrenching heart checks. If you attend on a Sunday whether in person, drive-in or online, and take good notes, there is no way you won’t leave better for it. 


And fellowship? That goes easily with church attendance too! Even with social distancing and masks you notice the smiling eyes and there are moments of intentional conversation. What’s super fun is all the connection that happens during one of the online gatherings – especially during the Ryan and Heather show


Groups and Friendship


At the Grove Church we offer seasons of LifeGroups and seasons of Discipleship Groups. These are places where you can further dive into the teachings of scripture and learn how to apply them to your life. Not only that, you learn how to become a disciple by taking your own initiative for your growth in the Christian life.


The cool thing about groups is they kinda hit all the marks of Acts 2:42. That’s right. By simply joining and participating in a group, you will be completely obedient to Acts 2:42. You will devote yourself to the teaching by learning alongside others, you’ll often eat together (because the best of life happens over food), you’ll organically grow in fellowship/friendship with one another, and you’ll most definitely pray together. 


Other group settings that we offer include: MOPS, GroveMen, GroveWomen, retreats and conferences, Senior Luncheon and more. I know we’ve put a pause on many things, but I anticipate many, all or variations thereof to come back before we know it! 


One other little side note on friendship – yes, you can get friends through groups and joining serve teams, but there’s always a level of intentionality that you need to add whether you meet someone in a discipleship group or not. Notice someone comment something funny or that touched your heart during online church? Introduce yourself in the reply comment under them and then send a friend request! Meet someone in the discipleship group you connect with? Invite them out to coffee! Even on Zoom you can do this by using the chat feature! Be intentional – remember, Acts says they devoted themselves to these things. Devotion takes intentionality. 




Last but oh so cliche-ily not least, is prayer. Devote yourselves to prayer. As mentioned above you can do this in groups. You can also do it by attending our zoom prayer meetings every Wednesday! These are some of my favorite times together. We have our faithfuls that attend every week and we have amazing people that pop in every now and then and let us join them in prayer for what’s on their hearts. I also truly love the multi-generational side of these prayer meetings. We have young children attend on their mom’s laps all the way up to seniors in their 70s! It’s such a special time. I will also say, when I was a young teen during some of my most formative years as a Christian, I loved just attending stuff like this to listen to the more mature saints pray over anything and everything. It did something amazing to my faith! 


I also want to mention that during any of our gatherings, there’s opportunities to share your prayer requests so that our staff will personally join you in prayer. This can be done by filling out a connect card or joining the prayer room on our online platform. 



They devoted themselves…” To devote means to give all or a large part of one’s time or resources to. Wow. All or a large part. Am I devoted to teaching and to fellowship, to the breaking of bread and to prayer? Are you? We can only answer that question for ourselves but if you’re wanting to know where to start or how to go about it, I hope I’ve answered that for you today. We’re in this together!

Count the lines further on that hold "shape"?

## Calculated conformers of CCO[C@]12C[C@H](Cl)CC[C@@H]1C[C@@H](C(=O)O)S2 (isolated molecules, atoms numbered as in the SMILES, hydrogens last, from a machine-learned potential, ±0.004 eV)

| conformer | shape | relative energy (eV) |
| --- | --- | --- |
| 1 | C1-C2-O3-C4 -175°; C2-O3-C4-C5 -63°; C11-C12-C13-O14 14°; C12-C13-O15-H33 -177°; O3 on C4 axial; S16 on C4 equatorial; Cl7 on C6 axial; C11 on C10 equatorial | 0.000 |
| 2 | C1-C2-O3-C4 -180°; C2-O3-C4-C5 -63°; C11-C12-C13-O14 -148°; C12-C13-O15-H33 177°; O3 on C4 axial; S16 on C4 equatorial; Cl7 on C6 axial; C11 on C10 equatorial | 0.063 |
| 3 | C1-C2-O3-C4 -178°; C2-O3-C4-C5 -63°; C11-C12-C13-O14 -65°; C12-C13-O15-H33 1°; O3 on C4 axial; S16 on C4 equatorial; Cl7 on C6 axial; C11 on C10 equatorial | 0.097 |

1